# Data
/*
Mixtures of solids and their lowest-energy products at 0 K (computed)

Hg2Br2 + Os: no products of lower energy found
Sb2S3 + WS2: no products of lower energy found

---

3 TaI5 + 5 In = 2 InI + 3 InI2 + Ta3I7   -89 ± 10 kcal/mol
BeCl2 + CrCl3: no products of lower energy found
PI3 + La = P + LaI3   -155 ± 2 kcal/mol

---

Pr2Se3 + PdSe: no products of lower energy found
PrBr3 + In: no products of lower energy found
3 Ag2S + 2 Ir ⟶ 6 Ag + Ir2S3   −31 ± 9 kcal/mol
NbBr5 + AgBr: no products of lower energy found
6 Np2O5 + 10 U ⟶ 7 Np + 5 NpO2 + 10 UO2   −758 ± 18 kcal/mol
2 CoS + Th ⟶ 2 Co + ThS2   −120 ± 10 kcal/mol
HfO2 + ZnO: no products of lower energy found
Lu2S3 + MgS ⟶ MgLu2S4   −3 ± 4 kcal/mol

* * *

Relaxed crystal structures (computed, from a machine-learned potential, ±0.05 eV per atom)

Sr3CoNb2O9
Space group P1 (No. 1), 60 atoms in the conventional cell
Cell: a = 5.460 Å, b = 12.113 Å, c = 13.387 Å, α = 80.61 °, β = 89.58 °, γ = 89.30 °
Sr ×1 at 0.9866 0.7949 0.9166; neighbours 9 O at 2.46–3.20 Å
Sr ×1 at 0.5153 0.3963 0.9053; neighbours 9 O at 2.40–3.38 Å
Sr ×1 at 0.0127 0.5228 0.7439; neighbours 9 O at 2.61–2.99 Å
Sr ×1 at 0.5031 0.7044 0.5831; neighbours 9 O at 2.49–3.09 Å
Sr ×1 at 0.0091 0.2690 0.0766; neighbours 9 O at 2.47–2.85 Å
Sr ×1 at 0.4931 0.9743 0.7600; neighbours 9 O at 2.64–3.19 Å
Sr ×1 at 0.0004 0.8624 0.4222; neighbours 9 O at 2.40–3.21 Å
Sr ×1 at 0.4935 0.6371 0.0728; neighbours 9 O at 2.41–3.38 Å
Sr ×1 at 0.5099 0.0236 0.2243; neighbours 9 O at 2.46–3.29 Å
Sr ×1 at 0.0122 0.0982 0.5904; neighbours 9 O at 2.42–3.38 Å
Sr ×1 at 0.9733 0.4822 0.2723; neighbours 9 O at 2.50–3.36 Å
Sr ×1 at 0.5086 0.2322 0.4230; neighbours 9 O at 2.48–2.82 Å
Nb ×1 at 0.4926 0.7295 0.3178; neighbours 6 O at 1.91–2.15 Å
Nb ×1 at 0.9941 0.7726 0.1826; neighbours 6 O at 1.91–2.14 Å
Nb ×1 at 0.0014 0.2290 0.8202; neighbours 6 O at 1.90–2.17 Å
Nb ×1 at 0.0090 0.1506 0.3237; neighbours 6 O at 1.87–2.18 Å
Nb ×1 at 0.5036 0.3504 0.1761; neighbours 6 O at 1.87–2.17 Å
Nb ×1 at 0.9942 0.8304 0.6664; neighbours 6 O at 1.94–2.02 Å
Nb ×1 at 0.5125 0.2691 0.6792; neighbours 6 O at 1.90–2.18 Å
Nb ×1 at 0.4930 0.6691 0.8326; neighbours 6 O at 1.94–2.00 Å
Co ×1 at 0.0096 0.0295 0.0596; neighbours 3 O at 1.85–1.87 Å
Co ×1 at 0.4731 0.4703 0.4388; neighbours 3 O at 1.85 Å
Co ×1 at 0.0036 0.5302 0.0153; neighbours 5 O at 1.95–2.12 Å
Co ×1 at 0.5019 0.9699 0.4859; neighbours 5 O at 1.93–2.12 Å
O ×1 at 0.7333 0.4588 0.1078; neighbours 1 Nb at 1.94 Å, 1 Co at 2.03 Å, 4 Sr at 2.49–3.17 Å
O ×1 at 0.0099 0.2356 0.4288; neighbours 1 Nb at 1.87 Å, 4 Sr at 2.50–3.36 Å
O ×1 at 0.2144 0.1568 0.7327; neighbours 2 Nb at 1.94–2.17 Å, 2 Sr at 2.42–2.65 Å
O ×1 at 0.5389 0.5621 0.7407; neighbours 1 Nb at 1.94 Å, 4 Sr at 2.50–2.92 Å
O ×1 at 0.1759 0.7193 0.7649; neighbours 2 Nb at 1.99–2.00 Å, 3 Sr at 2.57–3.04 Å
O ×1 at 0.4690 0.4229 0.3137; neighbours 1 Co at 1.86 Å, 1 Nb at 2.17 Å, 3 Sr at 2.53–2.88 Å
O ×1 at 0.2855 0.5648 0.9262; neighbours 1 Co at 1.95 Å, 1 Nb at 1.99 Å, 4 Sr at 2.44–3.20 Å
O ×1 at 0.2265 0.4403 0.1261; neighbours 1 Nb at 1.91 Å, 1 Co at 2.08 Å, 3 Sr at 2.50–2.80 Å
O ×1 at 0.2970 0.3418 0.7662; neighbours 2 Nb at 1.95–2.17 Å, 2 Sr at 2.40–2.65 Å
O ×1 at 0.2786 0.9063 0.5987; neighbours 1 Nb at 1.95 Å, 1 Co at 1.99 Å, 4 Sr at 2.71–2.94 Å
O ×1 at 0.4300 0.3641 0.5538; neighbours 1 Co at 1.85 Å, 1 Nb at 1.93 Å, 1 Sr at 2.59 Å
O ×1 at 0.1727 0.6648 0.3034; neighbours 2 Nb at 1.95–2.14 Å, 2 Sr at 2.57–3.21 Å
*/

# Task
Keep only the lines above with "ThS2".

# Answer
2 CoS + Th ⟶ 2 Co + ThS2   −120 ± 10 kcal/mol